Cautionary Tales for the UnderInsured
Mike Dickinson is Sales & Marketing Director at Russell Scanlan. He has been taking a look at the issue of business underinsurance, post-recession, and the hazards some face by not reviewing the risk during periods of growth.
A report by the Building Cost Information Service and Chartered Institute of Loss Adjusters in 2012 produced figures that pretty much rocked the industry at the time. 80% of commercial properties underinsured and 40% of businesses lacking adequate business interruption cover, with small firms finding themselves particularly vulnerable.
At the time, there was the feeling that the recession was much to blame for these figures, that companies had ‘cut their cloth’, prioritised spend and were slow to catch up on insurance cover. But three years on and we are finding that underinsurance is still a major issue, both for those businesses that have struggled through and out of recession and now those that are experiencing new, high and rapid growth.
Most tend to be small and innovative without the large corporate resources to investigate risk management and insurance buying options. Unfortunately these businesses are also at most risk of a catastrophic event that exposes them to harm and failure.
If that sounds harsh, it’s meant to. An insurance policy can become void if underinsurance is found to be deliberate, and that will include those that simply have not had the time to keep on top of the situation due to pressures of daily work life (of course the quick solution is to get your Broker to manage it on your behalf). It also includes those that have simply failed to address changing insurance needs over the years or insist on cutting corners for the sake of cost. At its worst it can be an expensive oversight that can close a business virtually overnight and here’s quite a shocking statistic to prove a point … according to the Arson Prevention Bureau “70% of businesses involved in a major fire either do not reopen or fail within three years.”
In my experience, very few small businesses knowingly underinsure and terms and details used in the industry can often trip up business owners. I was reading recently about a general misconception along just those lines ‘that a building sum insured represents what you paid for it, the market value. From an insurance perspective it isn’t, it’s the rebuild value that’s important.’ These are details that time with a reputable insurance Broker will fix. It’s our job to understand the small print and interpret. Talk to us and trust us to have your business’s best interests at heart. And when you find a good broker, stick with them. We operate best when we know your business inside out and work alongside you to assess new trading directions, a move to new premises and export expansion plans.

Give each line below that contains "chlorobenzene".

~~~
## Computed dissociation curves (isolated molecules, molecules kept rigid in the shapes that they have in contact, zero with the same shapes far apart, ±0.4 kJ/mol)

### furan, c1ccoc1 and bromomethane, CBr, C···Br

distance (Å)  interaction energy (kJ/mol)
3.32          -5.1
3.52          -10.9
3.72          -12.3
3.92          -11.6
4.12          -10.1
4.42          -7.8
4.72          -5.7
5.22          -3.4
5.72          -2.1
6.72          -0.9
7.72          -0.5
9.72          -0.2

### N#C[C@@H]1CO1 and chlorobenzene, Clc1ccccc1, C···Cl

distance (Å)  interaction energy (kJ/mol)
3.42          -12.6
3.62          -20.1
3.82          -21.9
4.02          -20.9
4.22          -18.7
4.52          -15.1
4.82          -11.9
5.32          -7.8
5.82          -5.2
6.82          -2.5
7.82          -1.3
9.82          -0.5

### O/C=C/Br and phenol, Oc1ccccc1, H···O

distance (Å)  interaction energy (kJ/mol)
1.49          -9.7
1.69          -27.9
1.89          -31.7
2.09          -29.8
2.29          -25.8
2.59          -19.7
2.89          -14.7
3.39          -9.1
3.89          -5.8
4.89          -2.7
5.89          -1.4
7.89          -0.6

### C[C@@H]([SiH3])C=O and methanethiol, CS, C···S

distance (Å)  interaction energy (kJ/mol)
2.91          -8.6
3.11          -15.9
3.31          -17.6
3.51          -16.7
3.71          -14.8
4.01          -11.6
4.31          -8.9
4.81          -5.6
5.31          -3.6
6.31          -1.7
7.31          -1.0
9.31          -0.4

### OC1=CCCC1 and acetone, CC(C)=O, H···O

distance (Å)  interaction energy (kJ/mol)
1.44          -12.5
1.64          -32.8
1.84          -37.1
2.04          -34.9
2.24          -30.4
2.54          -23.2
2.84          -17.3
3.34          -10.5
3.84          -6.5
4.84          -2.9
5.84          -1.4
7.84          -0.5

### formate, O=C[O-] and fluoromethane, CF, O···C

distance (Å)  interaction energy (kJ/mol)
2.49          -34.8
2.69          -45.3
2.89          -47.7
3.09          -46.3
3.29          -43.2
3.59          -37.7
3.89          -32.4
4.39          -25.4
4.89          -20.3
5.89          -13.8
6.89          -9.9
8.89          -6.0

* * *

A distorted molecule, calculated positions (Å) and forces (eV/Å, ±0.009). Atoms in the order of the SMILES, hydrogens last

## C[Si](C)(C)C[C@@](N)(O)c1ccccc1

Energy above the relaxed shape: 0.347 eV

atom x y z Fx Fy Fz
C1 -3.546 -0.529 -0.199 -0.656 1.531 -0.263
Si2 -1.712 -0.654 -0.144 0.969 -0.057 -1.398
C3 -1.166 -2.109 -1.253 -0.210 0.062 1.645
C4 -1.149 -0.911 1.576 1.124 -0.297 0.325
C5 -1.059 0.999 -0.803 0.234 -0.336 -0.805
C6 0.422 1.184 -1.155 -0.453 -0.799 -0.681
N7 0.689 0.351 -2.339 0.685 0.729 0.060
O8 0.578 2.574 -1.411 -1.270 0.027 0.001
C9 1.321 0.771 -0.017 -0.180 0.798 0.910
C10 1.357 1.620 1.138 0.692 -1.828 -1.031
C11 2.128 1.248 2.222 0.864 -0.985 -0.377
C12 2.905 0.067 2.180 -1.061 -0.578 -1.318
C13 2.835 -0.791 1.050 -0.468 1.778 0.906
C14 2.032 -0.415 -0.040 0.674 -0.897 -0.452
H15 -3.913 -0.377 -1.232 0.204 -0.120 0.426
H16 -3.970 -1.435 0.171 -0.516 -0.630 0.348
H17 -3.936 0.340 0.401 0.361 -0.869 -0.436
H18 -0.088 -2.233 -1.261 0.123 0.024 0.086
H19 -1.479 -1.986 -2.261 -0.399 0.072 -0.871
H20 -1.618 -3.021 -0.821 0.158 0.225 -0.333
H21 -0.064 -1.073 1.694 -0.358 0.213 -0.271
H22 -1.410 -0.080 2.203 -0.210 0.483 0.383
H23 -1.596 -1.793 1.985 -0.516 -0.593 0.334
H24 -1.278 1.757 -0.092 -0.367 0.714 0.859
H25 -1.636 1.285 -1.699 0.108 -0.153 0.141
H26 0.117 0.709 -3.103 0.086 -0.084 0.232
~~~

### N#C[C@@H]1CO1 and chlorobenzene, Clc1ccccc1, C···Cl